Chereads / Sandra's Diary II: The Battle / Chapter 3 - Not Suicide!

Chapter 3 - Not Suicide!

March 10th,

I later got to know that the girl's name was Cassie- Cassandra. I had been feeling this attraction to her, this feeling I just couldn't understand. Why I suddenly took interest in her, I don't know...

But I prayed for her and each time I did, I felt this burden for her. I felt a looming danger but all I could do was pray, hope and pray again. Yesterday, I didn't see any more notes in my locker and I felt relief and suspicious.


Today, I figured something unbelievable. Tony brought out a note at lunch and showed it to the rest of us. The writer was anonymous- well I expected that, after reading the its contents.

"Wow...looks like this person's going through a lot! This is so sad. Any clue about who could've dropped it there, Tony?" Lissa asked as Tony shook his head.

"Not even a hint..."

"I just hope this person isn't contemplating suicide..." I said as Ray looked at me with uncertainty in his eyes.

"What? After all, this note is a proof to show that the person is also suffering from low self-esteem, self-hatred, depression and an abusive life..." I explained.

"Wait. Could it be that it's the same person who also kept notes in your locker?" Ray asked me as I thought.

"Hmm...there's a possibility." I said.

"Do you have the note with you?" Tony asked, his eyes still fixed on the paper.

"No. Why?" I asked, sipping my juice.

"Is it in your locker then? I need to check something." He said. I nodded, got up and went to get the notes from my locker. They were three in number. For an unknown reason, I had kept all the notes.

"Hmm..." Tony arranged all the notes on the table.

"It's the same handwriting!" Ray pointed out as I looked closer. He was right!

"Okay? So why'd you ask San for the notes-"

"Ha! That's why! I knew it!" Tony said suddenly, smiling triumphantly as we looked at him in confusion. He rolled his eyes at pointed to the bottom of the note.

"At the back of each note is a a puzzle piece, when you put them all together, they form a-"

"Flower pot?" Ray asked incredulously as I sighed. This wasn't looking good.

Why was this person so mysterious? I'm tired of all the riddles!

I grumbled in my head.

"Flower pot....flower pot....that's it!" Lissa said, hurrying out of the cafeteria as we all looked at each other in confusion but soon ran after her. She ran to the school's roof.

Oh yeah!

The school's roof was adorned with beautiful ornamental flowers and flower pots. It was a beautiful, breezy, sunny day but we all froze in our tracks at the sight before us.


"Please don't!" Lissa cried out. A girl stood at the edge of the roof, with headphones on her head. Just as we reached the top, she was about to lift her foot and step into air- she wanted to fall off the school's roof and die! Intentionally!

I pulled her back and I saw a lifeless look on her face. I looked at her closely. She was the girl who was bullied by Samantha the other day and she had fresh wounds on her wrists, her eyes were puffy and her cheek, swollen. Cassie! She always wore a sweater...

So that's why she always wore sweaters! She was hiding her bruises which were obviously self-inflicted!

"Why did you drag me back? You should've just let me die, let me go. It's not like anyone would care or anything." She said, looking at me with the same blank, lifeless look in her eyes.

"No, no. You shouldn't. Thank God we came on time!" Ray said, running his fingers through his hair. Lissa looked at her compassionately.

"That's a lie. Whatever it is you're going through, killing yourself isn't going to bring your solution- it's only going to make things worse- forever." She said.

"What do you mean?" She asked.

Wait...hadn't this girl heard of hell before?

"Those who take their lives would not have a place in God's heavenly kingdom. It's hell for them." I said as she scoffed.

Next comes calculated results. The text continues afterwards.
## Relaxed crystal structures (calculated, from a machine-learned potential, ±5 kJ/mol per atom)

Li9Co5Mn2O16
Space group Pm (No. 6), 32 atoms in the conventional cell
Cell: a = 9.405 Å, b = 2.813 Å, c = 9.907 Å, β = 101.06 °
Li ×1 at 0.9890 0.5000 0.7528; neighbours 6 O at 1.90–2.20 Å
Li ×1 at 0.9972 0.5000 0.2496; neighbours 6 O at 1.96–2.11 Å
Li ×1 at 0.7476 0.0000 0.6466; neighbours 6 O at 2.01–2.27 Å
Li ×1 at 0.7361 0.0000 0.1041; neighbours 6 O at 1.90–2.34 Å
Li ×1 at 0.5131 0.5000 0.4994; neighbours 6 O at 1.94–2.19 Å
Li ×1 at 0.5117 0.5000 0.9943; neighbours 6 O at 1.89–2.22 Å
Li ×1 at 0.2598 0.0000 0.8842; neighbours 6 O at 1.99–2.17 Å
Li ×1 at 0.2521 0.0000 0.3660; neighbours 6 O at 1.99–2.15 Å
Li ×1 at 0.7383 0.5000 0.8765; neighbours 6 O at 1.96–2.13 Å
Mn ×1 at 0.9940 0.0000 0.9952; neighbours 6 O at 1.77–2.01 Å, 2 Mn at 2.81 Å
Mn ×1 at 0.2513 0.5000 0.6237; neighbours 6 O at 1.87–1.92 Å, 2 Mn at 2.81 Å
Co ×1 at 0.9984 0.0000 0.5001; neighbours 6 O at 1.88–1.95 Å
Co ×1 at 0.7507 0.5000 0.3753; neighbours 6 O at 1.91–1.92 Å
Co ×1 at 0.5040 0.0000 0.7515; neighbours 6 O at 1.84–2.04 Å
Co ×1 at 0.5016 0.0000 0.2496; neighbours 6 O at 1.91 Å
Co ×1 at 0.2510 0.5000 0.1275; neighbours 6 O at 1.90–1.92 Å
O ×1 at 0.1222 0.5000 0.9520; neighbours 1 Co at 1.92 Å, 2 Mn at 1.95 Å, 3 Li at 2.11–2.12 Å
O ×1 at 0.1194 0.5000 0.4498; neighbours 1 Mn at 1.92 Å, 2 Co at 1.93 Å, 3 Li at 2.09–2.15 Å
O ×1 at 0.8902 0.0000 0.8258; neighbours 1 Mn at 1.77 Å, 5 Li at 1.90–2.13 Å
O ×1 at 0.8708 0.0000 0.3289; neighbours 3 Co at 1.88–1.91 Å, 3 Li at 2.09–2.34 Å
O ×1 at 0.6104 0.5000 0.6913; neighbours 2 Co at 1.89 Å, 4 Li at 1.94–2.01 Å
O ×1 at 0.6207 0.5000 0.2021; neighbours 3 Co at 1.91 Å, 3 Li at 2.12 Å
O ×1 at 0.3674 0.0000 0.0780; neighbours 3 Co at 1.90 Å, 3 Li at 1.99–2.22 Å
O ×1 at 0.3628 0.0000 0.5675; neighbours 2 Mn at 1.90 Å, 1 Co at 2.04 Å, 3 Li at 2.07–2.19 Å
O ×1 at 0.8827 0.5000 0.5496; neighbours 3 Co at 1.90–1.92 Å, 3 Li at 2.07–2.23 Å
O ×1 at 0.8900 0.5000 0.0588; neighbours 2 Mn at 1.89 Å, 4 Li at 1.96–2.13 Å
O ×1 at 0.6320 0.0000 0.4230; neighbours 3 Co at 1.91 Å, 3 Li at 2.03–2.27 Å
O ×1 at 0.6131 0.0000 0.9273; neighbours 1 Co at 1.84 Å, 5 Li at 1.89–1.96 Å
O ×1 at 0.3825 0.5000 0.3001; neighbours 3 Co at 1.91–1.92 Å, 3 Li at 2.05–2.12 Å
O ×1 at 0.3732 0.5000 0.7960; neighbours 1 Mn at 1.87 Å, 2 Co at 1.97 Å, 3 Li at 2.06–2.14 Å
O ×1 at 0.1344 0.0000 0.6757; neighbours 2 Mn at 1.92 Å, 1 Co at 1.95 Å, 3 Li at 2.17–2.20 Å
O ×1 at 0.1320 0.0000 0.1775; neighbours 2 Co at 1.92 Å, 3 Li at 1.99–2.11 Å, 1 Mn at 2.01 Å
Volume 257.3 Å³ per formula unit, formation energy -5821 kJ/mol

Li2Mn3B3O9
Space group P1 (No. 1), 34 atoms in the conventional cell
Cell: a = 6.124 Å, b = 8.119 Å, c = 8.520 Å, α = 116.39 °, β = 110.10 °, γ = 93.00 °
Li ×1 at 0.3604 0.3016 0.2836; neighbours 4 O at 1.92–2.10 Å
Li ×1 at 0.6090 0.9829 0.6903; neighbours 4 O at 1.91–2.00 Å
Li ×1 at 0.0756 0.9835 0.6884; neighbours 4 O at 1.92–2.00 Å
Li ×1 at 0.7821 0.7189 0.0230; neighbours 4 O at 1.87–2.07 Å
Mn ×1 at 0.1883 0.0098 0.3669; neighbours 5 O at 1.98–2.14 Å
Mn ×1 at 0.6666 0.0142 0.3246; neighbours 6 O at 2.09–2.46 Å
Mn ×1 at 0.0159 0.3853 0.9926; neighbours 5 O at 1.91–1.98 Å
Mn ×1 at 0.5198 0.3363 0.0065; neighbours 5 O at 2.03–2.23 Å
Mn ×1 at 0.8048 0.6078 0.6291; neighbours 5 O at 1.91–2.05 Å
Mn ×1 at 0.3289 0.6582 0.6923; neighbours 6 O at 2.10–2.34 Å
B ×1 at 0.4888 0.9944 0.9878; neighbours 3 O at 1.37–1.39 Å

"Hell? Is it different from my life? My life is already hell! I'm going through hell! So don't tell me that shit!" She barked, her eyes watering as she wiped them away viciously.

"But why do you want to end your life when the solution to your problems isn't far fetched?" Tony asked, sitting on a pavement as I saw Cassie's face soften a bit.

"And what would that be?" She asked.

"Jesus. He's the only solution to your problem." Ray said as she scoffed and let out a dry laugh.

"Jesus? You mean God?" She asked as I nodded.

"I don't believe you." She stated simply with a cold tone.

"Why?"Lissa asked.

"Isn't it obvious? I'm a mess! My life's a mess! No one wants me! No one wants to have anything to do with me. In fact, my very existence is a bother to them so why don't I just end it all huh? If there's truly God exists, why would he watch me suffer innocently? Why would he watch me suffer every single day of my life?" She asked, trying to hold back her tears as she closed her eyes.

"Have you tried talking to him about it?" Tony asked.

"Why would I? Isn't He supposed to know already?" She deadpanned.

"Because he loves you Cassandra. He cares for you. All you have yo do is call out to Him and He'll answer." Lissa said, smiling as she stroke Cassie hair gently and that seems to make her break. She began to cry- wail actually.

"Romans 10:13

For "everyone who calls on the name of the Lord will be saved."" Ray said.

"B-but why? Why do I have to go through all that hurt and pain? I'm bullied at school, my mother is abused by my step father, he hates me, just my mere presence annoys him, and when I tell her to leave him, she says she can't because she loves him and believes he would change. My step-sister hates the fact that my mom got married to her dad so she makes me regret being in her family." She said, wiping her tears with the hankie Tony had given her.

"Cassie that's a's okay. Don't worry. Jesus can give you peace, He can restore your joy and your family. Just trust Him. Do you know what He says?" Lissa asked as she sniffed, shaking her head.

"Isaiah 41:10 says

Fear not, for I am with you; be not dismayed, for I am your God; I will strengthen you, I will help you, I will uphold you with my righteous right hand." Lissa said.